Andrei Lankov has written some interesting thoughts on the delay in the much anticipated Worker’s Party conference. According to Lankov:
By its nature, the media is supposed to report events, especially those events which are seen as important or unusual. When elections are held, terrorists bomb an airliner or an UFO is spotted over New York, this is news. The media outlets usually remain silent when an airliner safely arrives and no Martians are seen walking in the Central Park.
This is understandable, but sometimes it is very important when some event does not happen – especially when the reason for the breach of pattern is not clear. But, understandably enough, such non-events attract much less media attention.
It seems that last week we all were witnesses to such a non event. The international media eagerly awaited news from Pyongyang where a conference of the ruling Korean Workers Party (KWP) was scheduled to take place. Indeed, in July the North Korean media officially informed the world that the KWP would soon have a party conference – the first party conference in 44 years and a first formal gathering of the KWP representatives in 30 years.
This was a rare event, so it attracted much attention. It was almost universally expected that at the conference Kim Jong Il will make public the name of his successor, and few people doubted that it is his youngest son, Kim Jong Eun who will become the next ‘Sun of Korea’.
The official media was quite specific about the conference dates. It was said that the conference would be held in the first ten days of September. The North Korean documents contained a term which unequivocally refers to a period from the 1st to the 10th day of month.
Taking into consideration that authorities are clearly in control of the timing of such an event, the international media was on alert since the first days of September. Some sources leaked the supposed exact starting date for the coming conference, but people in the know remained skeptical: they are well aware how unreliable are the political rumors which merge from North Korea. Nonetheless, journalists, diplomats and spies expected that the conference would happen last week, as officially proclaimed.
It did not. Now, it is September 13 already, so the official deadline has quietly passed, but nothing has been heard about the conference. For a while there were speculations that the conference met clandestinely. However on Friday, the 10th of September, Nodong sinmun, the mouthpiece of the North Korean government, published an editorial where it mentioned the conference as one of many glorious events which will happen in North Korea in near future. This editorial attracted much attention since it made clear that, first, the conference has not taken place and, second, that it was not cancelled, but postponed.
Predictably, the non-event did not become a major news. Only few specialized publications noticed it. Nonetheless, the decision to postpone the conference is unusual and might be politically significant.
Had not Pyongyang authorities made a clear and unequivocal statement about the conference schedule, this would not attract much attention. But the government is in control. Last but not least, the delay is sending the wrong signal to the people who might start wondering why a much publicized event did not take place on time. The government’s obvious inability to keep its promises on such trivial matters will damage its standing in the eyes of the public, and will make them wonder whether everything is normal at the top.
Indeed, this is something to wonder about. It is difficult to believe that the conference was postponed due to, say, some logistical problems: it is not too difficult to house a couple of thousand representatives, and moving them around town for few days would hardly constitute a major challenge even for such a poor nation. So, there are good reasons to suspect that something in Pyongyang went wrong again, and the longer the delay is, the greater the scale of these unknown problems is likely to be. However, even if the conference will open amongst the usual pomp later this week, the inability or unwillingness to convene it as initially scheduled still should not be ignored.
So, what might have gone wrong? Since we are dealing with North Korea, which is frequently described as the “world’s most secretive society”, nothing is known for sure, and one has to remain skeptical even in regard to the rumors which are likely to start emanating from North Korean in near future. Nonetheless, some possibilities should be considered.
First, it is possible that the North Korean elite is far less united than it is usually assumed, so some factions are seriously unhappy about the likely choice of successor and/or expected composition of the new leadership (a formal appointment of new top officials is an important part of the conference ritual). They might have managed somehow to block the conference, while Kim Jong Il is unable or unwilling to restore the order. This fighting might unroll among the top functionaries of the regime, but it might as well be an internal feud within the ruling family among whose members, one must suspect, not everybody is happy about the recent choice of successor.
Second, the delay might reflect something more sinister – the growing inability of Kim Jong Il to pass reasonable judgments and make rational decisions, his tendency to follow impulses and emotions. Indeed, in the last two years of strange and seemingly irrational things began to happen in North Korea with alarming and growing frequency, with its policy becoming more erratic. Among examples of such actions, one can mention the gross diplomatic mistakes of 2008-09, a badly planned (and unsuccessful) currency reform, and the recent sinking of the South Korean warship in disputed waters. The list can be easily continued. Many long-time Pyongyang watchers have recently developed the impression that the North Korean top leadership is doing strange things, things which do not make much sense, and it is not coincidental that the first signs of such erratic behavior appeared in early 2009, shortly after Kim Jong Il suffered a serious illness, presumably a stroke.
If this is the case, it is not impossible that Kim Jong Il just decided to have a conference when he felt like it, but then cancelled or postponed it, without thinking twice about the political impact of such decision. Such sudden changes of mind are not unexpected when we deal with a stroke patient, but this particular patient seemingly has a complete control over the nuclear-powered nation of 24 million.
Last but not least, it is also possible that Kim Jong Il is now too sick to make an expected public appearance at the conference (this view seems to be widespread in South Korean ruling circles). Yes, as recently as September 11 the North Korean media reported his trip to a mine in a distant northern part of the country, but no date of the trip was disclosed (and such reports can easily be fakes).
Many other plausible explanations can be – and, at all probability will be – suggested, too, but one thing seems to be fairly certain: something unusual is happening in Pyongyang these days. If the conference will not meet in the next couple of weeks we can be sure that the situation is very unusual indeed.
The mine Lankov mentions above is the “March 5th Youth Mine.” The DPRK released some photos of Kim Jong-il visiting this mine. You can see them here, here, and here. Here is the story in KCNA. The March 5 Youth Mine is located in Junggang County (중강군) at 41°42’46.97″N, 126°48’45.64″E. Can anyone match up the satellite imagery with the photos of Kim Jong-il? I think the satellite imagery may be too old. Kim Jong-il also reportedly visited the mine on January 29, 2008.
UPDATE: This artilce was later published as an op-ed in the Wall Street Journal. You can read it here.
Next comes calculated results. The text continues afterwards.
**Reaction enthalpies from bond strengths (computed, gas phase, 298.15 K, bond dissociation enthalpies in kcal/mol, machine-learned potential, ±0.5 kcal/mol)**

CCC1COC(S)C1 + N → NC1COC(S)C1 + CC; broken C-C in CCC1COC(S)C1 86.9, N-H in N 107.2; formed C-N in NC1COC(S)C1 84.9, C-H in CC 101.0; ΔH 194.1 - 185.9 = 8.2 kcal/mol
The patient is rather sick than healthy. The things are more unusual than usual…